To do:
Write out the line further down that has "8.537 Å,".

Input:
Relaxed crystal structure (calculated, machine-learned potential, ±0.03 eV per atom)

### Mg14CrHfO16
Space group Pmmm (No. 47), 32 atoms in the conventional cell
Cell: a = 4.239 Å, b = 8.537 Å, c = 8.553 Å
Hf ×1 at 0.5000 0.0000 0.0000; neighbours 6 O at 2.06–2.21 Å
Mg ×1 at 0.5000 0.5000 0.5000; neighbours 6 O at 1.98–2.16 Å
Mg ×1 at 0.5000 0.0000 0.5000; neighbours 6 O at 2.06–2.12 Å
Mg ×2 at 0.0000 0.2615 0.0000; neighbours 6 O at 2.04–2.23 Å
Mg ×2 at 0.0000 0.2513 0.5000; neighbours 6 O at 2.12–2.15 Å
Mg ×2 at 0.0000 0.5000 0.7476; neighbours 6 O at 2.12–2.16 Å
Mg ×2 at 0.0000 0.0000 0.7437; neighbours 6 O at 2.08–2.19 Å
Mg ×4 at 0.5000 0.2571 0.7433; neighbours 6 O at 2.08–2.20 Å
Cr ×1 at 0.5000 0.5000 0.0000; neighbours 6 O at 2.12–2.29 Å
O ×2 at 0.5000 0.5000 0.7320; neighbours 5 Mg at 1.98–2.12 Å, 1 Cr at 2.29 Å
O ×2 at 0.5000 0.0000 0.7410; neighbours 5 Mg at 2.06–2.19 Å, 1 Hf at 2.21 Å
O ×4 at 0.0000 0.2497 0.7509; neighbours 6 Mg at 2.12–2.15 Å
O ×1 at 0.0000 0.5000 0.0000; neighbours 4 Mg at 2.04–2.16 Å, 2 Cr at 2.12 Å
O ×1 at 0.0000 0.0000 0.0000; neighbours 2 Hf at 2.12 Å, 4 Mg at 2.19–2.23 Å
O ×1 at 0.0000 0.5000 0.5000; neighbours 6 Mg at 2.12 Å
O ×1 at 0.0000 0.0000 0.5000; neighbours 6 Mg at 2.08–2.15 Å
O ×2 at 0.5000 0.2410 0.0000; neighbours 1 Hf at 2.06 Å, 4 Mg at 2.13–2.20 Å, 1 Cr at 2.21 Å
O ×2 at 0.5000 0.2471 0.5000; neighbours 6 Mg at 2.08–2.16 Å
Volume 309.5 Å³ per formula unit, formation energy -92.01 eV per formula unit

* * *

Relaxed crystal structure (calculated, ±0.03 eV per atom)

Na2Al4Ti4Si3S9O48
Space group P1 (No. 1), 210 atoms in the conventional cell
Cell: a = 8.304 Å, b = 14.359 Å, c = 21.733 Å, α = 90.16 °, β = 90.11 °, γ = 90.03 °
Na: neighbours 6 to 7 O at 2.27–3.01 Å
Ti: neighbours 6 O at 1.70–2.16 Å
Al: neighbours 6 O at 1.72–2.06 Å
Si: neighbours 4 O at 1.55–1.69 Å
S: neighbours 4 O at 1.44–1.51 Å
O: neighbours 0 to 1 Si at 1.55–1.69 Å, 0 to 1 Al at 1.72–2.06 Å, 0 to 1 Ti at 1.70–2.16 Å, 0 to 1 Na at 2.27–3.01 Å, 0 to 1 S at 1.44–1.51 Å
Volume 863.8 Å³ per formula unit, formation energy -163.91 eV per formula unit

---

Crystal structures of Ti3Al (±0.6 kcal/mol)

a) P6_3/mmc, 66.9 Å³ per formula unit, relative energy 0.0 kcal/mol; a = 5.768 Å, c = 4.641 Å
   Ti (0.830, 0.660, 0.250): 8 Ti at 2.83–2.94 Å, 4 Al at 2.84–2.88 Å
   Al (0.333, 0.667, 0.250): 12 Ti at 2.84–2.88 Å
b) P-6m2, 68.5 Å³ per formula unit, relative energy 12.9 kcal/mol; a = 2.930 Å, c = 9.214 Å
   Ti (0.000, 0.000, 0.000): 12 Ti at 2.86–2.93 Å
   Ti (0.667, 0.333, 0.749): 3 Al at 2.85 Å, 9 Ti at 2.86–2.93 Å
   Al (0.000, 0.000, 0.500): 6 Ti at 2.85 Å, 6 Al at 2.93 Å
c) Fm-3m, 66.8 Å³ per formula unit, relative energy 12.9 kcal/mol; a = 6.442 Å
   Ti (0.750, 0.250, 0.250): 4 Al at 2.79 Å, 10 Ti at 2.79–3.22 Å
   Ti (0.000, 0.000, 0.000): 8 Ti at 2.79 Å, 6 Al at 3.22 Å
   Al (0.000, 0.000, 0.500): 14 Ti at 2.79–3.22 Å

---

Crystal structures of MgAl4Ti2O10 (±11 kJ/mol)

1) Amm2, 170.6 Å³ per formula unit, energy above the lowest 80.2 kJ/mol
   Mg: 6 O at 2.07–2.27 Å
   Ti: 6 O at 1.86–2.21 Å
   Al: 5 to 6 O at 1.76–2.23 Å
   O: 2 to 3 Al at 1.76–2.23 Å, 0 to 2 Mg at 2.07–2.27 Å, 1 to 2 Ti at 1.86–2.21 Å
2) P1, 170.8 Å³ per formula unit, energy above the lowest 0.0 kJ/mol
   Mg: 7 O at 2.03–2.59 Å
   Ti: 6 O at 1.90–2.51 Å
   Al: 5 to 6 O at 1.76–2.08 Å
   O: 1 to 3 Al at 1.76–2.08 Å, 1 to 2 Ti at 1.90–2.51 Å, 0 to 2 Mg at 2.03–2.59 Å
3) Cm, 177.9 Å³ per formula unit, energy above the lowest 74.4 kJ/mol

Result:
Cell: a = 4.239 Å, b = 8.537 Å, c = 8.553 Å